[Data]
'''
Geometry (calculated, isolated molecules, Å, at the energy minimum)

COC(=O)C/C=C\c1cccc(S)c1, C11H12O2S:

26
COC(=O)C/C=C\c1cccc(S)c1 C11H12O2S
C -1.1331 1.2791 -0.2245
H -2.9221 2.4566 -0.0472
C 0.2532 1.3233 -0.3858
H 1.3927 -3.8338 -1.3870
C 0.9233 2.5441 -0.4274
C 1.3783 -4.1910 -0.3607
H 0.7255 4.6846 -0.3595
O 1.7704 -1.6267 -0.0360
H 2.3828 -4.1371 0.0498
H 0.2009 -0.3722 1.5568
C 0.2073 3.7359 -0.3280
C -1.8458 2.4804 -0.1523
C -0.2398 -1.3228 1.2708
C 0.7933 -2.0994 0.4910
H 0.8144 0.4068 -0.5006
C -1.8662 0.0047 -0.1585
H -2.8373 0.0029 -0.6409
C -1.1761 3.6955 -0.1987
H 0.9956 -5.2035 -0.3107
O 0.4775 -3.3999 0.4250
C -1.4909 -1.1237 0.4594
H 2.8926 1.3147 -0.5505
H -0.4858 -1.8928 2.1664
S 2.6738 2.6325 -0.6210
H -1.7316 4.6201 -0.1309
H -2.1530 -1.9781 0.4009

Rotational constants (GHz): 0.960, 0.357, 0.270

COC(=O)C/C=C/c1cccc(SC)c1, C12H14O2S:

29
COC(=O)C/C=C/c1cccc(SC)c1 C12H14O2S
C -0.9066 0.2115 -1.6963
H -1.4473 0.1386 -0.7653
H 1.2338 -2.3335 2.0850
H 2.5215 -1.2279 1.6428
C 1.8938 0.1782 5.1785
C 1.4532 -1.2894 1.8396
H 2.2207 -0.1938 -2.9373
O 0.0736 0.0450 3.3032
C 1.1632 0.0333 -2.9142
C 0.4618 -0.0929 -1.7171
C -3.8174 0.7549 -1.2431
H 2.2605 -0.6118 -0.6300
H 1.6527 1.2201 4.9865
O 2.1516 -0.5070 3.9471
H 2.8078 0.0948 5.7544
H -3.3039 1.4128 -0.5458
H -1.3498 1.0518 -4.9517
H -0.4256 -0.7875 0.8235
C 0.6433 -0.8473 0.6645
H -4.8785 0.9914 -1.2381
S -3.2675 1.0309 -2.9292
C 1.1245 -0.4997 3.0836
C -1.5594 0.6201 -2.8520
H 1.0639 -0.2880 5.7030
H 1.0620 0.5364 -4.9993
C 1.1835 -0.5335 -0.5170
H -3.6842 -0.2842 -0.9499
C 0.5106 0.4431 -4.0742
C -0.8418 0.7334 -4.0513

Rotational constants (GHz): 0.966, 0.205, 0.174
'''

[Task]
Repeat everything further up word for word.

[Answer]
Geometry (calculated, isolated molecules, Å, at the energy minimum)

COC(=O)C/C=C\c1cccc(S)c1, C11H12O2S:

26
COC(=O)C/C=C\c1cccc(S)c1 C11H12O2S
C -1.1331 1.2791 -0.2245
H -2.9221 2.4566 -0.0472
C 0.2532 1.3233 -0.3858
H 1.3927 -3.8338 -1.3870
C 0.9233 2.5441 -0.4274
C 1.3783 -4.1910 -0.3607
H 0.7255 4.6846 -0.3595
O 1.7704 -1.6267 -0.0360
H 2.3828 -4.1371 0.0498
H 0.2009 -0.3722 1.5568
C 0.2073 3.7359 -0.3280
C -1.8458 2.4804 -0.1523
C -0.2398 -1.3228 1.2708
C 0.7933 -2.0994 0.4910
H 0.8144 0.4068 -0.5006
C -1.8662 0.0047 -0.1585
H -2.8373 0.0029 -0.6409
C -1.1761 3.6955 -0.1987
H 0.9956 -5.2035 -0.3107
O 0.4775 -3.3999 0.4250
C -1.4909 -1.1237 0.4594
H 2.8926 1.3147 -0.5505
H -0.4858 -1.8928 2.1664
S 2.6738 2.6325 -0.6210
H -1.7316 4.6201 -0.1309
H -2.1530 -1.9781 0.4009

Rotational constants (GHz): 0.960, 0.357, 0.270

COC(=O)C/C=C/c1cccc(SC)c1, C12H14O2S:

29
COC(=O)C/C=C/c1cccc(SC)c1 C12H14O2S
C -0.9066 0.2115 -1.6963
H -1.4473 0.1386 -0.7653
H 1.2338 -2.3335 2.0850
H 2.5215 -1.2279 1.6428
C 1.8938 0.1782 5.1785
C 1.4532 -1.2894 1.8396
H 2.2207 -0.1938 -2.9373
O 0.0736 0.0450 3.3032
C 1.1632 0.0333 -2.9142
C 0.4618 -0.0929 -1.7171
C -3.8174 0.7549 -1.2431
H 2.2605 -0.6118 -0.6300
H 1.6527 1.2201 4.9865
O 2.1516 -0.5070 3.9471
H 2.8078 0.0948 5.7544
H -3.3039 1.4128 -0.5458
H -1.3498 1.0518 -4.9517
H -0.4256 -0.7875 0.8235
C 0.6433 -0.8473 0.6645
H -4.8785 0.9914 -1.2381
S -3.2675 1.0309 -2.9292
C 1.1245 -0.4997 3.0836
C -1.5594 0.6201 -2.8520
H 1.0639 -0.2880 5.7030
H 1.0620 0.5364 -4.9993
C 1.1835 -0.5335 -0.5170
H -3.6842 -0.2842 -0.9499
C 0.5106 0.4431 -4.0742
C -0.8418 0.7334 -4.0513

Rotational constants (GHz): 0.966, 0.205, 0.174


published : 2023-08-21

Meet the American who launched modern submarines, John Philip Holland, 'brilliant' self-taught engineer

'Father of the modern submarine' was born in Ireland and reshaped global warfare — yet died in poverty

A vintage photograph of John Philip Holland, the brilliant engineer, standing next to an early model of his submarine, captured with a Leica Q2 Monochrom.

John Philip Holland was an extraordinary man who originated from Ireland and fulfilled his dreams in the U.S., his prototype submarines were supported by Irish patriots in America before the U.S. Navy showed interest.

The title of 'the father of the modern submarine,' is a fitting homage to Holland's genius which transcended boundaries and defied the laws of convention.

Born in Ireland, he later moved to the United States with the daring aim of constructing a 'submergible torpedo boat' that could stealthily engage in combat beneath ocean waves.

His ideas radically altered maritime history, an achievement even more remarkable considering his lack of any formal education in mechanics, engineering, or the military.

Holland was a natural engineer, known for his brilliance and instinct according to his biographer, Lawrence Goldstone.

His remarkable journey was detailed by Goldstone in the 2017 book, 'Going Deep: John Philip Holland and The Invention of the Attack Submarine.'

'He figured out how to use the principles of undersea navigation to create a weapon that totally changed naval warfare,' said Goldstone.

On Oct. 12, 1900, the USS Holland (SS-1), the first U.S. Navy submarine and a product of Holland's audacious design, was commissioned.

This pioneering feat inspired a revolution in military technology, with nations like France, Japan, and Britain developing their own design based on the early Holland vessels.

Even Germany, despite unsuccessful attempts at their own experiments, decided to test a Holland vessel.

Eventually, Holland became a U.S. citizen but never tasted the fruits of fame or fortune in the land of opportunity.

A replica of the USS Holland (SS-1), staged in the National Museum of the U.S. Navy, was taken with a Canon EOS R5.

His undeniable intellect, it seems, faced challenges that were too deep to overcome.

Isaac Rice, a formidable pioneer in electric-automobiles, outwitted Holland to gain control of the J.P. Holland Torpedo Boat Co. and the rights to his intellectual property.

Transforming Holland’s company into Electric Boat, now a division of General Dynamics, Rice managed to dominate the manufacturing of the majority of the U.S. Navy submarine fleet and boats for many other nations for nearly 125 years.

Despite his monumental contribution to naval warfare, Holland died in poverty and obscurity.

When it came to transforming his invention into a commercial product, Holland face immense challenges.

Holland's birthplace, Liscannor in County Clare on the west coast of Ireland, still disputes the date of his birth.

Holland's parents, both native Irish speakers, named the inventor after his father, John Holland, a lighthouse keeper and coastguardsman.

Holland's English language skills only developed when he became a teenager.

Growing up amidst the misery of British oppression and the violence of the Great Famine, Holland harbored animosity towards Ireland's colonizers.

As a young boy, he dreamed of using the submarine to further the cause of Irish Independence.

His first invention, a mechanical duck capable of walking, swimming, diving underwater and then resurfacing, was created while Holland was at the Christian Brothers convent in Drogheda, Co. Louth, north of Dublin, where he worked as a mathematics and music teacher.

A gravesite located in a serene cemetery bearing the name 'John Philip Holland' captured during a somber sunset with a Nikon D850.

Holland's journey as an inventor was marred by initial setbacks, as his early designs were rejected by the U.S. Navy for being 'unworkable'.

However, his fellow Irishmen saw potential in his outlandish dreams and commissioned him to build a submarine to undermine England's powerful navy and gain independence for Ireland.

Eventually, Holland's brilliance yielded success, when in 1897 he launched 'the first submarine with the power to run submerged for any considerable distance'.

Though he had lost the support of his Irish comrades by then, Holland successfully drew the patronage of one Isaac Rice, a pioneer in electric automobiles, who helped fund his sixth submarine prototype.

Holland's final triumph was the construction of the USS Holland (SS-1), bought by the U.S. Navy on April 11, 1900, and commissioned as the first U.S. Navy submarine on October 12 that same year.

But Holland's dreams were tainted by betrayal. Rice, his savvy business partner, leveraged his business acumen to take control of their company and the substantial profits it generated.

Holland died of pneumonia on Aug. 12, 1914, mere weeks before Europe was plunged into World War I, marking a tragic end to a life of genius and invention.

Despite his contributions to naval warfare, Holland faded into obscurity, remembered only by a small niche of history buffs and naval enthusiasts.

But in his homeland and in his adopted nation, efforts have been made to commemorate his genius and his inventions that so dramatically altered naval warfare on a global scale.

Although his life was riddled with hardship and his death marked by obscurity, Holland's dream lived on, his legacy undeniable in the silent, deadly figure of the modern submarine prowling through the depths of the world's oceans.